
Resistance to change – really?

[numbers from a calculation, not part of this piece]
~~~
Mg14JGa, J = V, Fe, Cu and Zn, space group P-6m2 (No. 187) (calculated, ±0.05 eV/atom)

compound: Mg14VGa, Mg14FeGa, Mg14CuGa, Mg14ZnGa
a (Å): 6.271, 6.233, 6.228, 6.260
c (Å): 10.048, 10.001, 10.044, 10.141
volume per formula unit (Å³): 342.2, 336.5, 337.4, 344.1
J–Mg distance (Å): 3.06, 3.01, 3.02, 3.09
energy of formation (eV/atom): 0.059, 0.054, 0.006, -0.009

Mg6TB, T = V, Cr, Fe and Co, space group Amm2 (No. 38)

Mg6VB: a 3.332 Å; b 9.228 Å; c 10.219 Å; volume per formula unit 157.1 Å³; T–B distance 2.08 Å; formation energy 0.210 eV/atom. Mg6CrB: a 3.307 Å; b 9.269 Å; c 10.194 Å; volume per formula unit 156.2 Å³; T–B distance 2.04 Å; formation energy 0.222 eV/atom. Mg6FeB: a 3.204 Å; b 9.344 Å; c 10.129 Å; volume per formula unit 151.6 Å³; T–B distance 1.91 Å; formation energy 0.143 eV/atom. Mg6CoB: a 3.206 Å; b 9.300 Å; c 10.100 Å; volume per formula unit 150.6 Å³; T–B distance 1.89 Å; formation energy 0.069 eV/atom.

Mg6RFe, R = V, Cr, Co and Cu, space group Amm2 (No. 38) (±0.05 eV per atom)

- Mg6VFe: a 4.873 Å, b 5.934 Å, c 10.736 Å, R–Mg distance 2.93 Å, formation energy 2.23 eV per formula unit
- Mg6CrFe: a 4.877 Å, b 6.095 Å, c 10.579 Å, R–Mg distance 2.97 Å, formation energy 2.10 eV per formula unit
- Mg6CoFe: a 4.751 Å, b 5.881 Å, c 10.474 Å, R–Mg distance 2.84 Å, formation energy 1.77 eV per formula unit
- Mg6CuFe: a 4.758 Å, b 6.112 Å, c 10.382 Å, R–Mg distance 2.90 Å, formation energy 1.36 eV per formula unit

-----

## Crystal structures (calculated, machine-learned potential, ±0.05 eV/atom)

NaTi3TaP6O24
Space group P3 (No. 143), 105 atoms in the conventional cell
Cell: a = 8.494 Å, c = 21.880 Å
Na ×1 at 0.6667 0.3333 0.9976
Na ×1 at 0.3333 0.6667 0.8342
Na ×1 at 0.3333 0.6667 0.3316
Ta ×1 at 0.6667 0.3333 0.6450
Ta ×1 at 0.6667 0.3333 0.1442
Ta ×1 at 0.0000 0.0000 0.5228
Ti ×1 at 0.6667 0.3333 0.3573
Ti ×1 at 0.6667 0.3333 0.8579
Ti ×1 at 0.3333 0.6667 0.6899
Ti ×1 at 0.3333 0.6667 0.1875
Ti ×1 at 0.3333 0.6667 0.9762
Ti ×1 at 0.3333 0.6667 0.4753
Ti ×1 at 0.0000 0.0000 0.0242
Ti ×1 at 0.0000 0.0000 0.3072
Ti ×1 at 0.0000 0.0000 0.8104
P ×3 at 0.9571 0.3376 0.2521
P ×3 at 0.9562 0.6214 0.7531
P ×3 at 0.6128 0.6685 0.5836
P ×3 at 0.6179 0.9495 0.0816
P ×3 at 0.2861 0.0019 0.9175
P ×3 at 0.2842 0.2882 0.4130
O ×3 at 0.8735 0.3856 0.3048
O ×3 at 0.8643 0.5073 0.8095
O ×3 at 0.4656 0.2987 0.6969
O ×3 at 0.4735 0.1499 0.1928
O ×3 at 0.5362 0.7136 0.6392
O ×3 at 0.5224 0.8482 0.1398
O ×3 at 0.1308 0.6273 0.0258
O ×3 at 0.1395 0.4941 0.5258
O ×3 at 0.2001 0.0312 0.9741
O ×3 at 0.1930 0.1822 0.4721
O ×3 at 0.7932 0.9474 0.3599
O ×3 at 0.8079 0.8197 0.8599
O ×3 at 0.7182 0.1768 0.4050
O ×3 at 0.6836 0.5200 0.9134
O ×3 at 0.6181 0.4928 0.5943
O ×3 at 0.6547 0.1468 0.0870
O ×3 at 0.3792 0.5138 0.7441
O ×3 at 0.3361 0.8471 0.2443
O ×3 at 0.2946 0.8257 0.9221
O ×3 at 0.3266 0.4843 0.4209
O ×3 at 0.0462 0.8429 0.0754
O ×3 at 0.0126 0.1912 0.5753
O ×3 at 0.9464 0.1549 0.2597
O ×3 at 0.9908 0.8126 0.7588
Volume 455.7 Å³ per formula unit, formation energy -2.814 eV/atom
Same arrangement of atoms: NaSn3TaP6O24, NaHf3NbP6O24

NaGaH8N2F6
Space group Fm-3m (No. 225), 72 atoms in the conventional cell
Cell: a = 8.442 Å
Na ×4 at 0.5000 0.0000 0.0000
Ga ×4 at 0.0000 0.0000 0.0000
H ×32 at 0.8196 0.3196 0.6804
N ×8 at 0.7500 0.2500 0.7500
F ×24 at 0.0000 0.2768 0.5000
Volume 150.4 Å³ per formula unit, formation energy -1.633 eV/atom
Same arrangement of atoms: KWH8N2F6, NaAlH8N2F6

LiInSe2
~~~

Posted by Robert Beauchemin on Apr 30, 2008

I was reading a post at LeadershipNow entitled Getting the Information You Need. It referred to an article written by Mark Ronald and Robert Shaw from the Leader to Leader institute entitled Developing Peripheral Vision.

They warn to watch for signs of resistance to change:

Silence: In leadership teams, members who don't support the trend of a decision often simply disengage from the dialogue and remain silent rather than pose a contrary point of view—particularly if the leader appears to support the decision or the group is moving quickly to closure. Who has checked out?
Non-answers: People can opt out by appearing to agree with the leader when, in fact, they do not. "If you think it's the right decision, that's good enough for me."
Omissions: It is often what is not said that is most critical—particularly on issues that the leader believes will be problematic.
Specific language: People surface their true feelings in hundreds of subtle ways. Leaders need to pay attention to the specific use of words that are flags suggesting that more discussion or follow-up is needed.
Offline input: Often, the insights people bring to a leader (or each other) during the breaks of meetings or in informal hallway conversations are more important than what is said in formal discussions.
E-mail traffic: In many firms, e-mail offers insight into potential issues that may require a leader's attention. For example, an overly formal e-mail message with multiple people copied (or blind copied) is often a protective action taken by a team member with concerns.

Crystal structures (calculated, from a machine-learned potential, ±0.7 kcal/mol per atom)

RbC2N2I3
Space group Pmmn (No. 59), 16 atoms in the conventional cell, origin choice 2
Cell: a = 6.630 Å, b = 16.123 Å, c = 4.311 Å
Rb ×2 at 0.7500 0.2500 0.1500; neighbours 4 N at 2.95–3.15 Å, 8 I at 3.69–4.42 Å
C ×4 at 0.2500 0.5484 0.2883; neighbours 1 N at 1.16 Å, 1 I at 2.05 Å
I ×4 at 0.7500 0.9307 0.8916; neighbours 1 C at 2.05 Å, 1 I at 3.25 Å, 2 Rb at 4.42 Å
I ×2 at 0.7500 0.7500 0.2244; neighbours 2 I at 3.25 Å, 4 Rb at 3.69–4.27 Å
N ×4 at 0.2500 0.6159 0.3829; neighbours 1 C at 1.16 Å, 2 Rb at 2.95–3.15 Å
Volume 230.4 Å³ per formula unit, formation energy -3 kcal/mol

C2TeN4S2I2
Space group C2/c (No. 15), 44 atoms in the conventional cell
Cell: a = 12.033 Å, b = 8.391 Å, c = 11.521 Å, β = 106.05 °
Te ×4 at 0.0000 0.9155 0.2500; neighbours 2 I at 2.74 Å
C ×8 at 0.1325 0.6377 0.5433; neighbours 2 N at 1.38 Å, 1 S at 1.60 Å
S ×8 at 0.0958 0.6020 0.4017; neighbours 1 C at 1.60 Å
I ×8 at 0.1162 0.1258 0.4231; neighbours 1 Te at 2.74 Å
N ×8 at 0.1583 0.5870 0.6618; neighbours 1 N at 1.29 Å, 1 C at 1.38 Å
N ×8 at 0.1662 0.7377 0.6420; neighbours 1 N at 1.29 Å, 1 C at 1.38 Å
Volume 279.5 Å³ per formula unit, formation energy 220 kcal/mol


Crystal structures (±0.03 eV/atom)

### C2TeN4S2I2
Space group P1 (No. 1), 22 atoms in the conventional cell
Cell: a = 7.540 Å, b = 8.128 Å, c = 10.177 Å, α = 67.34 °, β = 75.19 °, γ = 73.84 °
Te ×1 at 0.1539 0.2267 0.7377
Te ×1 at 0.8779 0.8148 0.2016
C ×1 at 0.5050 0.1909 0.4974
C ×1 at 0.2783 0.2689 0.0492
C ×1 at 0.4311 0.7594 0.4750
C ×1 at 0.8472 0.7891 0.8733
S ×1 at 0.4426 0.0383 0.6626
S ×1 at 0.4484 0.2491 0.9213
S ×1 at 0.4441 0.9324 0.3319
S ×1 at 0.7908 0.5637 0.2276
I ×1 at 0.9558 0.2120 0.5578
I ×1 at 0.7205 0.4814 0.8947
I ×1 at 0.9328 0.7638 0.4777
I ×1 at 0.2615 0.7481 0.0935
N ×1 at 0.6282 0.2130 0.3772
N ×1 at 0.1965 0.3046 0.1760
N ×1 at 0.3391 0.6705 0.6096
N ×1 at 0.9140 0.6421 0.8418
N ×1 at 0.4561 0.3576 0.4109
N ×1 at 0.0993 0.2490 0.1201
N ×1 at 0.5032 0.5886 0.5648
N ×1 at 0.8007 0.9264 0.9000
Volume 272.5 Å³ per formula unit, formation energy 0.861 eV/atom

---

### SnC3N6I8
Space group P2_1/c (No. 14), 72 atoms in the conventional cell
Cell: a = 5.964 Å, b = 20.342 Å, c = 17.812 Å, β = 92.63 °
Sn ×4 at 0.7754 0.5861 0.8074
C ×4 at 0.0579 0.8176 0.6666
C ×4 at 0.4921 0.8656 0.4892
C ×4 at 0.2537 0.4921 0.5577
I ×4 at 0.1886 0.6612 0.7882
I ×4 at 0.5617 0.6635 0.6552
I ×4 at 0.7797 0.4758 0.6952
I ×4 at 0.0630 0.4882 0.9042
I ×4 at 0.7777 0.7580 0.8593
I ×4 at 0.6001 0.9671 0.7030
I ×4 at 0.9240 0.6510 0.5701
I ×4 at 0.4125 0.6888 0.4191
N ×4 at 0.8760 0.8186 0.6312
N ×4 at 0.2400 0.8169 0.7019
N ×4 at 0.3262 0.8433 0.5190
N ×4 at 0.6580 0.8884 0.4602
N ×4 at 0.2812 0.5399 0.5175
N ×4 at 0.2229 0.4438 0.5980
Volume 539.7 Å³ per formula unit, formation energy 0.710 eV/atom

---

### Y7C2NI12
Space group P-1 (No. 2), 44 atoms in the conventional cell
Cell: a = 9.666 Å, b = 10.244 Å, c = 16.678 Å, α = 101.41 °, β = 92.78 °, γ = 112.68 °
Y ×2 at 0.2800 0.2381 0.3497
Y ×2 at 0.9389 0.5663 0.7355
Y ×2 at 0.4810 0.5703 0.3200
Y ×2 at 0.1300 0.1117 0.1422
Y ×2 at 0.3376 0.4583 0.1120
Y ×2 at 0.5499 0.2483 0.1899
Y ×2 at 0.6438 0.4515 0.4801
C ×2 at 0.7574 0.6385 0.7669
C ×2 at 0.3641 0.3184 0.2147
I ×2 at 0.4540 0.8610 0.6492
I ×2 at 0.2709 0.7151 0.3916
I ×2 at 0.1775 0.8502 0.8380
I ×2 at 0.9762 0.6811 0.5746
I ×2 at 0.9561 0.0642 0.7310
I ×2 at 0.6608 0.0343 0.9148
(end of the data)

Those six behaviours are part of what I call "background conversations" which are typical incarnations of "passive resistance" – the worst kind of resistance. Background conversations occur when one's head says YES and one's heart say NO; when one lets other under the belief that agreement exist, when in fact it does not.

What I don't find discussed much however is that such problem should not be a Leader-subordinate issue. Most leaders have, or should have, developed a leadership team, and in there lies a powerful tool. In companies I lead, we openly talked about background conversations at the leadership team level.

When Ronald and Shaw say "know your people", the one thing we already know for certain about your people is that there is always resistance to change. So, the CEO has to establish [as early as possible in his/her tenure] a leadership model based on the assumption that there will be resistance to change. The best way of dealing with change is to establish a "change leadership" culture at the senior leadership level, and allow open and frank argumentation, and where, in the initial stage, disagreeing is OK to a degree.

The text is interrupted here by a table of results:
## Mixtures of solids and their lowest-energy products at 0 K (computed)

6 TiO2 + 11 Sr -> 11 SrO + Ti6O   -1431 ± 60 kJ/mol
BaS + WS2: no products of lower energy found
LuBr3 + BiBr3: no products of lower energy found
PdTe2 + BaTe: no products of lower energy found
TiF4 + UF6: no products of lower energy found
MoCl6 + FeCl3: no products of lower energy found

2 IrF3 + 3 Fe → 2 Ir + 3 FeF2   -252 ± 5 kcal/mol
3 Tl2Te3 + 4 Cr → Tl2Te + 4 CrTlTe2   -83 ± 17 kcal/mol
Tc2O7 + HgO: no products of lower energy found
Nd2Se3 + Re: no products of lower energy found
GaCl3 + CaCl2: no products of lower energy found
La2S3 + Cu: no products of lower energy found

TiBr4 + GeBr4: no products of lower energy found
EuSe + Zn: no products of lower energy found
SrS + ReS2: no products of lower energy found
Yb2Se3 + MoSe2: no products of lower energy found
SmN + EuN: no products of lower energy found
4 Tb2Se3 + 3 SnSe2 = 3 SnSe + Tb8Se15   -9 ± 80 kJ/mol
EuI2 + MnI2: no products of lower energy found
EuS + Co: no products of lower energy found
CeF4 + MgF2: no products of lower energy found
KBr + NbBr5: no products of lower energy found

SrI2 + NbI5: no products of lower energy found

CrF3 + La ⟶ Cr + LaF3
Formation energies (kJ/mol): CrF3 -1148; La 0; Cr 0; LaF3 -1725.
ΔE = 1×(0) + 1×(-1725) − 1×(-1148) − 1×(0) = -577 ± 10 kJ/mol

TiTe2 + Os: no products of lower energy found

FeF3 + 3 Li ⟶ Fe + 3 LiF
Formation energies (kJ/mol): FeF3 -997; Li 0; Fe 0; LiF -620.
ΔE = 1×(0) + 3×(-620) − 1×(-997) − 3×(0) = -863 ± 13 kJ/mol

SiI4 + 4 Na ⟶ Si + 4 NaI
Formation energies (kJ/mol): SiI4 -207; Na 0; Si 0; NaI -290.
ΔE = 1×(0) + 4×(-290) − 1×(-207) − 4×(0) = -953 ± 17 kJ/mol

SbF3 + Ti ⟶ Sb + TiF3
Formation energies (kJ/mol): SbF3 -933; Ti 0; Sb 0; TiF3 -1386.
ΔE = 1×(0) + 1×(-1386) − 1×(-933) − 1×(0) = -453 ± 10 kJ/mol

NaF + HgF2: no products of lower energy found

Ta3N5 + 2 Mg3N2 = 3 Mg2TaN3
Formation energies (kcal/mol): Ta3N5 -194.0; Mg3N2 -104.6; Mg2TaN3 -158.3.
ΔE = 3×(-158.3) − 1×(-194.0) − 2×(-104.6) ≈ -72 ± 14 kcal/mol

9 PuSe2 + 9 Ti ⟶ 3 Pu3Se4 + 2 Ti2Se + Ti5Se4
Formation energies (kJ/mol): PuSe2 -488.4; Ti 0.0; Pu3Se4 -1359.0; Ti2Se -275.4; Ti5Se4 -1033.0.
ΔE = 3×(-1359.0) + 2×(-275.4) + 1×(-1033.0) − 9×(-488.4) − 9×(0.0) ≈ -1265 ± 130 kJ/mol

Ta2O5 + WO2: no products of lower energy found

2 PbO + B2O3 ⟶ Pb2B2O5
Formation energies (kJ/mol): PbO -217.4; B2O3 -1294.8; Pb2B2O5 -1789.5.
ΔE = 1×(-1789.5) − 2×(-217.4) − 1×(-1294.8) ≈ -60 ± 14 kJ/mol
(end of the data)

By getting the leadership team on that page from the get go [regarding change leadership], more eyes on the watch for signs of weak support, no only with subordinates, but more importantly amongst peers. I have countless examples where one member of the leadership team was "taken on" by the rest of the team, without the need for CEO influence. They used "we're on the same boat and have to row in the same direction" message. It was no-longer the problem of the CEO, but that of the leadership team. This behaviour propagates through the organization and sets in as a cultural characteristic.

In this way, the leadership team become the primary guiding coalition which can propagate the vision and the plan.